Sunday, August 14, 2011

Pashmina 2- Day 2 Adventure

I unload Pashmina 2 from the Prius. Mind you, this is probably the first porta bote that has ever ridden in a Prius. Says something for the car's payload and the porta bote's size. The object today, is simple, using my recent knowledge of watching the video of how easy it is to open a porta bote in less that 4 minutes, I will try to replicate this simple act.
First off, I can barely carry the folded bote from the car to the garage. Oh boy, this is not easy. I stand on the  bottom side and lift the upper side open, as instructed. The video has a man using a wooden spreader tool to keep both sides apart. I don't have that, so  I place the oar in the oarlock and swing it around hold the sides open.
Then I proceed to place the forward seat into it's metal groove. After several failed attempts, I secure the transom, hoping that will offer some stability, but I still can't get the fore seat in place. Boy, the video makes it look simple. I decide to try the aft seat and find if I sit on the floor of the boat I can pull the seat towards me in the groove. Success!

I wipe the gallons of sweat off my face, neck and head and go into the house and drink volumes of water to replenish my losses. The clock continues to tick and I am now 30 minutes into the simple task.

I then take the other oar and break it down and use the smaller piece to hold the foreseat area open. Bingo, it works, the seat is secure. I am again covered in sweat, and lie myself down in the dinghy, feeling quite safe that it won't collapse on top of me. I do have my cell phone in my pocket.

I'm leaving it open for several days while I go cruising. I have to remember this boat/bote has been clamped closed for 16 years. It, along with me, needs a breath of fresh air.

Its now time to repeat a posting that I had Larry, Captain of the Starship, tell about his first encounter with his Porta Bote.

Meet Larry and His Funny Tale

Pasted in at this point: simulation data
/*
Computed bonds broken and formed (isolated molecules, 298.15 K, bond dissociation enthalpies in kJ/mol, from a machine-learned potential, ±2 kJ/mol)

O=[N+]([O-])c1ncc(Cl)cn1 + C -> Cc1ncc(Cl)cn1 + O=[NH+][O-]: ΔH -25.9 kJ/mol
  broken: C-N in O=[N+]([O-])c1ncc(Cl)cn1 264.6, C-H in C 438.0
  formed: C-C in Cc1ncc(Cl)cn1 434.0, N-H in O=[NH+][O-] 294.5

OCc1cnc(C(F)(F)F)nc1 + N -> NCc1cnc(C(F)(F)F)nc1 + O: ΔH -18.1 kJ/mol
  broken: C-O in OCc1cnc(C(F)(F)F)nc1 338.6, N-H in N 448.6
  formed: C-N in NCc1cnc(C(F)(F)F)nc1 308.9, O-H in O 496.4

OCc1cnc(Cc2ccccc2)nc1 + [H][H] -> Cc1ncc(CO)cn1 + c1ccccc1: ΔH -32.0 kJ/mol
  broken: C-C in OCc1cnc(Cc2ccccc2)nc1 389.7, H-H in [H][H] 435.4
  formed: C-H in Cc1ncc(CO)cn1 386.1, C-H in c1ccccc1 471.0
*/
Back to the page.

Since this is a funny tale I have asked Larry to submit this to the blog. I could listen to this tale over and over. I first met Larry in Martin Slough several years ago and we talked several hours one afternoon about our Hawaii connection, sailing and our love of boats and especially dinghies. I have since run into him along the river several times and always enjoy his stories, music and expertise on many subjects. I hope you enjoy his dinghy tale.

[numbers from a calculation, not part of this text]
+++
Computed dissociation curves (isolated molecules, molecules kept rigid in the shapes that they have in contact, zero with the same shapes far apart, ±0.4 kJ/mol)

ethane, CC and OC=O, C···H:

distance (Å),energy (kJ/mol)
2.04,-2.1
2.24,-7.7
2.44,-8.9
2.64,-8.3
2.84,-7.0
3.14,-5.0
3.44,-3.5
3.94,-1.9
4.44,-1.0
5.44,-0.4
6.44,-0.2
8.44,0.0

C=CC(=S)CBr and dimethylamine, CNC, Br···C:

distance (Å),energy (kJ/mol)
3.50,-9.5
3.70,-14.5
3.90,-15.7
4.10,-14.9
4.30,-13.3
4.60,-10.5
4.90,-8.0
5.40,-5.0
5.90,-3.1
6.90,-1.4
7.90,-0.7
9.90,-0.3

benzonitrile, N#Cc1ccccc1 and 2-pyridone, O=c1cccc[nH]1, C···C:

distance (Å),energy (kJ/mol)
2.78,-13.1
2.98,-25.0
3.18,-27.6
3.38,-26.0
3.58,-22.9
3.88,-17.8
4.18,-13.5
4.68,-8.4
5.18,-5.3
6.18,-2.7
7.18,-1.5
9.18,-0.7

SC[C@@H]1CO1 and methanethiol, CS, O···S:

distance (Å),energy (kJ/mol)
3.08,-8.3
3.28,-14.8
3.48,-16.3
3.68,-15.3
3.88,-13.5
4.18,-10.4
4.48,-7.7
4.98,-4.6
5.48,-2.8
6.48,-1.1
7.48,-0.5
9.48,-0.1

C#CCSC and N-methylacetamide, CNC(C)=O, S···H:

distance (Å),energy (kJ/mol)
2.26,-17.1
2.46,-26.6
2.66,-28.8
2.86,-27.5
3.06,-24.7
3.36,-19.9
3.66,-15.6
4.16,-10.2
4.66,-6.8
5.66,-3.2
6.66,-1.7
8.66,-0.6

CC(=O)SC[SiH3] and acetic acid, CC(=O)O, O···H:

distance (Å),energy (kJ/mol)
1.39,-10.8
1.59,-35.5
1.79,-40.7
1.99,-38.0
2.19,-32.7
2.49,-24.5
2.79,-17.9
3.29,-10.7
3.79,-6.6
4.79,-2.9
5.79,-1.4
7.79,-0.5
+++
Back to the text.

First, let me say that I have made it a life’s journey to find the perfect dinghy.

I have owned every kind of dinghy known to West Marine, Costco, and those shown at Portland and Seattle boat shows. Still haven’t found my “perfect” tender, but have settled on something I believe to be very close to that goal.

Being a musician by genetic make-up and a mechanic at heart, one would think I’d be searching for that perfect guitar or articulating wrench set. To me, those are tools…and a tool is a tool. A dinghy, on the other hand, is more than a tool. It is something that I bet the lives and general safety of my crew and myself on, every time it is used. A Dinghy takes people places, the “big boat” cannot go. A dinghy must perform well in all kinds of weather and sea conditions, get you there before you forget why you set out, be stable, ride dry, easily handled and/or stowed by one person, take kindly to oars and sail, and most important, not fail in the event of a hard landing, a cut from a cleaving crustacean, or nasty dock nail.

The “PortA-Bote” (Bote: Portuguese for Boat) does all this. The only thing it doesn’t like is being towed over ten knots, because it is light. Therefore, we carry our PortA-Bote on a cradle, aboard our “StarShip”. Because it is collapsible and folds to four inches thick by whatever length the boat is, some people will take P-Bs apart and stow them on the side of their boat, or motor home. I have found that in an emergency, as in an “on-the-water” emergency, Porta-Botes are not something one wants to be messing with as the mother ship is sinking. Porta-Botes are made of Polypropylene and are quite stiff, especially if it is chilly. This brings me (almost) to my tale.
This is a true story. Nobody could make up something like this. Anyway, I was at the Seattle Boat Show in 1995 or 6 and passed by the Porta-Bote (AKA “fold-a-boat”) booth. The salesman was showing a demo DVD about Porta-Botes. I’ve always been told that Porta-Botes were unstable and slow…everything I didn’t want in a dinghy. Now, with a wider transom, the boat could plane, was stable (even with two adults walking around in it) and took huge water. A testimony to P-B’s ruggedness: The Japanese Coast Guard had devised some evil plot to try to protect unsuspecting Japanese from owning flimsy American products. The test was to put over 600 pounds of concrete in a Porta-Bote and drop it off a dock, at a height of over 21’, on to the water. The test didn’t even faze the Porta-Bote. Well, thinking it was a fluke, they tried it again…and again…Nada. When the DVD had finished, the Porta-Bote salesman turned to the crowd, who by now had swollen to five or six, and asked; “Who wants to be the first in their marina to own one of these fine Porta-Botes?” I raised my hand and yelled…”I do…I do!!!!!” Besides, there was a 1/3 off discount which included all the options for free (except sailing gear), free shipping, and the lowest price on a Nissan outboard motor w/free shipping on that too. I just knew my wife, Susan, was going to be so proud of me after hearing about all the money I saved.

Fast Forward: (The Story)

It was the middle of a cold February. Dad (85 years young and victim of several strokes that has slowed him down some) and I were sitting gazing out the front windows of our house in Port Angeles, WA. We had a lovely view of Vancouver and San Juan Islands and were having a nice chat about some of the trips we had taken over the years. Suddenly, the doorbell rings.

I went to the door and it was a truck driver with several boxes. The driver asked if I wanted the boxes in the garage, but I asked if he could bring them into the living room. He smiled and said he would get his hand truck and bring them inside. Once the boxes had been positioned so as to make them entirely the center of attention, I started walking around them like a dog circling a rib eye steak it had just pulled off the table on to the floor.

Dad kept telling me that I should wait for Susan, my wife, to get home so she could help me, if needed, but I assured him that I could handle this assemblage all by myself…I’d seen one guy do it on the DVD - at the boat show. Dad said, again, “You know I can’t help you if there is a problem, so please wait for Susan.” I said, “Dad…get a grip, the guy on the DVD assembled the boat in a couple minutes, I can handle this.” By now all the pieces; the boat shell, transom, seats, and all the hardware were out of their respective boxes and neatly lined up…just like the DVD guy did it. Now it was time to put this boat together.

I put the folded boat shell up on edge (the center keel) and started to pry the boat apart. Wow!!!! It didn’t look this difficult on the DVD. Maybe, I thought, the guy had put together an older boat and this new one was just a little stiff. Also, the boat had been sitting in the cold winter air for the last week, while being transported to Port Angeles. Regardless, I was going to have this thing together by the time Susan got home from work…I had three hours. After some great but failing effort to unfold the boat, so I could put the seats in (the seats and transom are what give the boat its shape), I was about to give up and do what Dad had suggested…wait for Susan. Then the thought crossed my mind, maybe I could use my leg strength to hold the boat apart. You see, when looking at a Porta-Bote that is completely folded up, one is really looking only at the bottom of the boat. A Porta-Bote actually folds in on itself - twice. Unfolding once gives one a look at the gunnels (sides) that are laying flat. Lifting the gunnels up and spreading them apart makes it possible to slide the seats and transom into place, thus giving what is otherwise a polypropylene bag, the shape of the boat.

With shoes off, so as not to scratch my new toy, and much huffing and puffing, I finally got the gunnels separated. I had my back against one side and feet against the other side. Wow, this was like wrestling a Siamese cat…nothing but spring steel. Now is the time to remember that the properties of polypropylene that make the boat slippery in the water, are the same properties that could easily make me lose my footing with sweaty cotton socks on.

As I reached outside the boat for the middle seat….OMG….suddenly, I felt like Jonah, being swallowed by the whale. Dad got more animated than I had seen him in years. My feet had slipped and the boat had resumed its original folded shipping shape of four inches wide, plus me. It was dark and quite cold inside and there was absolutely nothing I could do to get out of my situation.

When Dad got control of himself, his first words were…”Would you like me to call 911?” then another fit of laughter. “NO!!!!” said I. “I know all those people and don’t want them to see me like this. I will wait here for Susan to get home.” I spent the next three hours inside the Porta-Bote wondering how I was going to explain this to Susan. I did ask Dad to turn the heat up in the house as high as he could stand it, so by the time Susan got home the boat would have warmed up and might be more pliable. Dad served me snacks and water through a gap in the folds and eventually Susan came home. More Laughter!!!!!!! Susan turned the heat down and then changed out of her work clothes into her “work” clothes. Together, we were able to open the boat up and insert the three seats and transom. Dad thanked me for the best laugh he had ever had and ordered Chinese food from our favorite restaurant to celebrate the occasion of my release from captivity. THE END.

I love this story, thanks again Larry. You gotta love it.